Material:
____________
## Relaxed crystal structure (computed, from a machine-learned potential, ±5 kJ/mol per atom)

Lu5Si3
Space group P6_3/mcm (No. 193), 16 atoms in the conventional cell
Cell: a = 8.185 Å, c = 6.117 Å
Lu ×4 at 0.6667 0.3333 0.0000; neighbours 6 Si at 2.94 Å, 8 Lu at 3.06–3.52 Å
Lu ×6 at 0.7586 0.0000 0.7500; neighbours 5 Si at 2.82–3.31 Å, 10 Lu at 3.42–3.64 Å
Si ×6 at 0.3952 0.0000 0.7500; neighbours 9 Lu at 2.82–3.31 Å
Volume 177.5 Å³ per formula unit, formation energy −596 kJ/mol
Same arrangement of atoms: Ho5Sb3, Y5Ir3, Er5Sn3, Ce5Sn3

* * *

## Crystal structures (calculated, ±0.05 eV per atom)

### Hf4GeSb7
Space group Pm (No. 6), 12 atoms in the conventional cell
Cell: a = 7.297 Å, b = 3.914 Å, c = 9.450 Å, β = 90.43 °
Hf ×1 at 0.7587 0.0000 0.3410; neighbours 8 Sb at 2.90–3.12 Å, 1 Ge at 3.06 Å, 4 Hf at 3.91–4.06 Å
Hf ×1 at 0.2655 0.0000 0.1676; neighbours 1 Ge at 2.80 Å, 8 Sb at 2.96–3.25 Å, 4 Hf at 3.91–4.06 Å
Hf ×1 at 0.2393 0.5000 0.6579; neighbours 2 Ge at 2.90 Å, 7 Sb at 2.91–3.06 Å, 4 Hf at 3.91–4.02 Å
Hf ×1 at 0.7414 0.5000 0.8353; neighbours 9 Sb at 2.94–3.23 Å, 4 Hf at 3.91–4.02 Å
Ge ×1 at 0.3664 0.0000 0.4543; neighbours 4 Sb at 2.77–3.02 Å, 4 Hf at 2.80–3.06 Å
Sb ×1 at 0.4351 0.0000 0.8502; neighbours 5 Hf at 2.98–3.25 Å, 2 Sb at 3.10 Å
Sb ×1 at 0.9309 0.0000 0.6438; neighbours 5 Hf at 2.98–3.12 Å, 2 Sb at 3.20 Å
Sb ×1 at 0.5690 0.5000 0.1497; neighbours 5 Hf at 2.96–3.23 Å, 2 Sb at 3.11 Å
Sb ×1 at 0.0764 0.5000 0.3581; neighbours 5 Hf at 3.00–3.06 Å, 2 Ge at 3.02 Å
Sb ×1 at 0.8712 0.0000 0.0475; neighbours 4 Sb at 2.89–3.11 Å, 4 Hf at 2.90–3.09 Å
Sb ×1 at 0.6107 0.5000 0.5403; neighbours 2 Ge at 2.77 Å, 4 Hf at 2.93 Å, 2 Sb at 3.20 Å
Sb ×1 at 0.1354 0.5000 0.9543; neighbours 4 Sb at 2.89–3.10 Å, 4 Hf at 2.91–3.08 Å
Volume 269.9 Å³ per formula unit, formation energy -6.88 eV per formula unit

### HgSnO3
Space group R32 (No. 155), 15 atoms in the conventional cell
Cell: a = 5.389 Å, c = 7.547 Å
Sn ×3 at 0.3333 0.6667 0.1667; neighbours 6 O at 2.05 Å
Hg ×3 at 0.3333 0.6667 0.6667; neighbours 3 O at 2.23 Å
O ×9 at 0.5864 0.0000 0.0000; neighbours 2 Sn at 2.05 Å, 1 Hg at 2.23 Å
Volume 63.3 Å³ per formula unit, formation energy -5.79 eV per formula unit
Same arrangement of atoms: HgZrO3, HgHfO3, HgRhO3

### CePd2Ge2
Space group I4/mmm (No. 139), 10 atoms in the conventional cell
Cell: a = 4.251 Å, c = 10.122 Å
Ce ×2 at 0.0000 0.0000 0.0000; neighbours 10 Ge at 3.25–3.84 Å, 8 Pd at 3.30 Å, 4 Ce at 4.25 Å
Ge ×4 at 0.5000 0.5000 0.1209; neighbours 1 Ge at 2.45 Å, 4 Pd at 2.50 Å, 5 Ce at 3.25–3.84 Å
Pd ×4 at 0.5000 0.0000 0.2500; neighbours 4 Ge at 2.50 Å, 4 Pd at 3.01 Å, 4 Ce at 3.30 Å
Volume 91.5 Å³ per formula unit, formation energy -4.68 eV per formula unit
Same arrangement of atoms: PrRu2P2, URu2Si2, NdCu2Ga2, NdPd2Ge2

### Na3Ba7Ti7Nb3O30
Space group P1 (No. 1), 50 atoms in the conventional cell
Cell: a = 4.021 Å, b = 7.929 Å, c = 19.832 Å, α = 89.93 °, β = 89.76 °, γ = 89.96 °
Ba ×1 at 0.0048 0.4967 0.9986; neighbours 12 O at 2.75–2.91 Å
Ba ×1 at 0.0062 0.4948 0.8028; neighbours 12 O at 2.75–2.92 Å
Ba ×1 at 0.0059 0.4998 0.6010; neighbours 12 O at 2.76–2.92 Å
Ba ×1 at 0.0057 0.9975 0.8025; neighbours 12 O at 2.73–2.92 Å
Ba ×1 at 0.0059 0.0011 0.6010; neighbours 12 O at 2.76–2.92 Å
Ba ×1 at 0.0082 0.4991 0.3999; neighbours 12 O at 2.75–2.91 Å
Ba ×1 at 0.0074 0.0058 0.4000; neighbours 12 O at 2.74–2.94 Å
Na ×1 at 0.0617 0.0010 0.9962; neighbours 10 O at 2.56–3.04 Å
____________

Request:
Repeat everything above word for word.

Reply:
## Relaxed crystal structure (computed, from a machine-learned potential, ±5 kJ/mol per atom)

Lu5Si3
Space group P6_3/mcm (No. 193), 16 atoms in the conventional cell
Cell: a = 8.185 Å, c = 6.117 Å
Lu ×4 at 0.6667 0.3333 0.0000; neighbours 6 Si at 2.94 Å, 8 Lu at 3.06–3.52 Å
Lu ×6 at 0.7586 0.0000 0.7500; neighbours 5 Si at 2.82–3.31 Å, 10 Lu at 3.42–3.64 Å
Si ×6 at 0.3952 0.0000 0.7500; neighbours 9 Lu at 2.82–3.31 Å
Volume 177.5 Å³ per formula unit, formation energy −596 kJ/mol
Same arrangement of atoms: Ho5Sb3, Y5Ir3, Er5Sn3, Ce5Sn3

* * *

## Crystal structures (calculated, ±0.05 eV per atom)

### Hf4GeSb7
Space group Pm (No. 6), 12 atoms in the conventional cell
Cell: a = 7.297 Å, b = 3.914 Å, c = 9.450 Å, β = 90.43 °
Hf ×1 at 0.7587 0.0000 0.3410; neighbours 8 Sb at 2.90–3.12 Å, 1 Ge at 3.06 Å, 4 Hf at 3.91–4.06 Å
Hf ×1 at 0.2655 0.0000 0.1676; neighbours 1 Ge at 2.80 Å, 8 Sb at 2.96–3.25 Å, 4 Hf at 3.91–4.06 Å
Hf ×1 at 0.2393 0.5000 0.6579; neighbours 2 Ge at 2.90 Å, 7 Sb at 2.91–3.06 Å, 4 Hf at 3.91–4.02 Å
Hf ×1 at 0.7414 0.5000 0.8353; neighbours 9 Sb at 2.94–3.23 Å, 4 Hf at 3.91–4.02 Å
Ge ×1 at 0.3664 0.0000 0.4543; neighbours 4 Sb at 2.77–3.02 Å, 4 Hf at 2.80–3.06 Å
Sb ×1 at 0.4351 0.0000 0.8502; neighbours 5 Hf at 2.98–3.25 Å, 2 Sb at 3.10 Å
Sb ×1 at 0.9309 0.0000 0.6438; neighbours 5 Hf at 2.98–3.12 Å, 2 Sb at 3.20 Å
Sb ×1 at 0.5690 0.5000 0.1497; neighbours 5 Hf at 2.96–3.23 Å, 2 Sb at 3.11 Å
Sb ×1 at 0.0764 0.5000 0.3581; neighbours 5 Hf at 3.00–3.06 Å, 2 Ge at 3.02 Å
Sb ×1 at 0.8712 0.0000 0.0475; neighbours 4 Sb at 2.89–3.11 Å, 4 Hf at 2.90–3.09 Å
Sb ×1 at 0.6107 0.5000 0.5403; neighbours 2 Ge at 2.77 Å, 4 Hf at 2.93 Å, 2 Sb at 3.20 Å
Sb ×1 at 0.1354 0.5000 0.9543; neighbours 4 Sb at 2.89–3.10 Å, 4 Hf at 2.91–3.08 Å
Volume 269.9 Å³ per formula unit, formation energy -6.88 eV per formula unit

### HgSnO3
Space group R32 (No. 155), 15 atoms in the conventional cell
Cell: a = 5.389 Å, c = 7.547 Å
Sn ×3 at 0.3333 0.6667 0.1667; neighbours 6 O at 2.05 Å
Hg ×3 at 0.3333 0.6667 0.6667; neighbours 3 O at 2.23 Å
O ×9 at 0.5864 0.0000 0.0000; neighbours 2 Sn at 2.05 Å, 1 Hg at 2.23 Å
Volume 63.3 Å³ per formula unit, formation energy -5.79 eV per formula unit
Same arrangement of atoms: HgZrO3, HgHfO3, HgRhO3

### CePd2Ge2
Space group I4/mmm (No. 139), 10 atoms in the conventional cell
Cell: a = 4.251 Å, c = 10.122 Å
Ce ×2 at 0.0000 0.0000 0.0000; neighbours 10 Ge at 3.25–3.84 Å, 8 Pd at 3.30 Å, 4 Ce at 4.25 Å
Ge ×4 at 0.5000 0.5000 0.1209; neighbours 1 Ge at 2.45 Å, 4 Pd at 2.50 Å, 5 Ce at 3.25–3.84 Å
Pd ×4 at 0.5000 0.0000 0.2500; neighbours 4 Ge at 2.50 Å, 4 Pd at 3.01 Å, 4 Ce at 3.30 Å
Volume 91.5 Å³ per formula unit, formation energy -4.68 eV per formula unit
Same arrangement of atoms: PrRu2P2, URu2Si2, NdCu2Ga2, NdPd2Ge2

### Na3Ba7Ti7Nb3O30
Space group P1 (No. 1), 50 atoms in the conventional cell
Cell: a = 4.021 Å, b = 7.929 Å, c = 19.832 Å, α = 89.93 °, β = 89.76 °, γ = 89.96 °
Ba ×1 at 0.0048 0.4967 0.9986; neighbours 12 O at 2.75–2.91 Å
Ba ×1 at 0.0062 0.4948 0.8028; neighbours 12 O at 2.75–2.92 Å
Ba ×1 at 0.0059 0.4998 0.6010; neighbours 12 O at 2.76–2.92 Å
Ba ×1 at 0.0057 0.9975 0.8025; neighbours 12 O at 2.73–2.92 Å
Ba ×1 at 0.0059 0.0011 0.6010; neighbours 12 O at 2.76–2.92 Å
Ba ×1 at 0.0082 0.4991 0.3999; neighbours 12 O at 2.75–2.91 Å
Ba ×1 at 0.0074 0.0058 0.4000; neighbours 12 O at 2.74–2.94 Å
Na ×1 at 0.0617 0.0010 0.9962; neighbours 10 O at 2.56–3.04 Å